# Material
~~~
# Relaxed crystal structure (computed, machine-learned potential, ±0.7 kcal/mol per atom)

Ho2Mo3O12
Space group Pba2 (No. 32), 68 atoms in the conventional cell
Cell: a = 10.243 Å, b = 10.281 Å, c = 10.557 Å
Ho ×4 at 0.6871 0.0042 0.7518
Ho ×4 at 0.9926 0.1867 0.2773
Mo ×4 at 0.7046 0.0122 0.3706
Mo ×4 at 0.5025 0.2940 0.6573
Mo ×4 at 0.7417 0.2567 0.0141
O ×4 at 0.6910 0.0100 0.5357
O ×4 at 0.9754 0.1947 0.4938
O ×4 at 0.6270 0.4939 0.3253
O ×4 at 0.9937 0.3735 0.7053
O ×4 at 0.6604 0.3473 0.6944
O ×4 at 0.6558 0.1670 0.3195
O ×4 at 0.8814 0.1159 0.7355
O ×4 at 0.8875 0.3858 0.3039
O ×4 at 0.6218 0.3319 0.1079
O ×4 at 0.8200 0.3746 0.9201
O ×4 at 0.8542 0.1784 0.1144
O ×4 at 0.6665 0.1431 0.9133
Volume 277.9 Å³ per formula unit, formation energy -1031 kcal/mol


# MnS2O8 polymorphs (computed, machine-learned potential, ±1.7 kcal/mol)

A) R3, 131.4 Å³ per formula unit, relative energy 0.0 kcal/mol
   Mn: 6 O at 1.85–1.93 Å
   S: 4 O at 1.40–1.52 Å
   O: 1 S at 1.40–1.52 Å, 0 to 1 Mn at 1.85–1.93 Å

B) R3, 128.9 Å³ per formula unit, relative energy 0.2 kcal/mol
   Mn: 6 O at 1.85–1.92 Å
   S: 4 O at 1.40–1.52 Å
   O: 1 S at 1.40–1.52 Å, 0 to 1 Mn at 1.85–1.92 Å


# MnSO5 polymorphs (±7 meV/atom)

1) C2/c, 76.2 Å³ per formula unit, relative energy 0 meV/atom; a = 6.419 Å, b = 7.817 Å, c = 6.709 Å, β = 115.1 °
   Mn (0.000, 0.500, 0.000): 6 O at 1.79–1.94 Å
   S (0.000, 0.829, 0.250): 4 O at 1.47 Å
   O (0.500, 0.920, 0.250): 2 Mn at 1.79 Å
   O (0.898, 0.723, 0.368): 1 S at 1.47 Å, 1 Mn at 1.94 Å
   O (0.821, 0.939, 0.090): 1 S at 1.47 Å, 1 Mn at 1.94 Å
2) P-1, 79.2 Å³ per formula unit, relative energy 0 meV/atom; a = 4.973 Å, b = 5.317 Å, c = 6.702 Å, α = 106.4 °, β = 104.9 °, γ = 99.9 °
   Mn (0.500, 0.000, 0.500): 6 O at 1.76–2.15 Å
   Mn (0.500, 0.000, 0.000): 6 O at 1.82–1.92 Å
   S (0.160, 0.324, 0.246): 4 O at 1.44–1.49 Å
   O (0.592, 0.931, 0.258): 2 Mn at 1.76–1.82 Å
   O (0.381, 0.314, 0.131): 1 S at 1.49 Å, 1 Mn at 1.92 Å
   O (0.173, 0.139, 0.372): 1 S at 1.46 Å, 1 Mn at 2.00 Å
   O (0.208, 0.602, 0.383): 1 S at 1.44 Å, 1 Mn at 2.15 Å
   O (0.873, 0.235, 0.072): 1 S at 1.49 Å, 1 Mn at 1.91 Å


# MnSO6 polymorphs (±5 kJ/mol)

a) P2_1/c, 91.2 Å³ per formula unit, relative energy 0.0 kJ/mol; a = 6.031 Å, b = 7.758 Å, c = 9.503 Å, β = 124.9 °
   Mn (0.727, 0.713, 0.796): 6 O at 1.57–2.22 Å
   S (0.168, 0.641, 0.724): 4 O at 1.44–1.50 Å
   O (0.949, 0.650, 0.545): 1 S at 1.44 Å, 1 Mn at 2.22 Å
   O (0.081, 0.701, 0.835): 1 S at 1.49 Å, 1 Mn at 1.95 Å
   O (0.719, 0.967, 0.723): 1 S at 1.46 Å, 1 Mn at 2.07 Å
   O (0.392, 0.764, 0.771): 1 S at 1.50 Å, 1 Mn at 1.94 Å
   O (0.778, 0.553, 0.911): 1 Mn at 1.57 Å
   O (0.574, 0.651, 0.603): 1 Mn at 1.58 Å
b) P2_1/c, 113.1 Å³ per formula unit, relative energy 6.4 kJ/mol; a = 5.416 Å, b = 11.827 Å, c = 8.399 Å, β = 122.8 °
   Mn (0.620, 0.167, 0.181): 4 O at 1.56–1.81 Å
   S (0.864, 0.365, 0.093): 4 O at 1.41–1.56 Å
   O (0.786, 0.480, 0.046): 1 S at 1.41 Å
   O (0.134, 0.334, 0.261): 1 S at 1.42 Å
   O (0.397, 0.693, 0.911): 1 S at 1.56 Å, 1 Mn at 1.81 Å
   O (0.136, 0.802, 0.570): 1 S at 1.56 Å, 1 Mn at 1.80 Å
   O (0.318, 0.130, 0.147): 1 Mn at 1.56 Å
   O (0.236, 0.917, 0.891): 1 Mn at 1.57 Å


# MnSb polymorphs (±1.3 kJ/mol)

a) P6_3/mmc, 41.9 Å³ per formula unit, relative energy 0.0 kJ/mol; a = 4.108 Å, c = 5.733 Å
   Mn (0.000, 0.000, 0.000): 6 Sb at 2.77 Å, 2 Mn at 2.87 Å
   Sb (0.667, 0.333, 0.750): 6 Mn at 2.77 Å
~~~

# Request
Write out the line further up that has "1.80".

# Reply
   O (0.136, 0.802, 0.570): 1 S at 1.56 Å, 1 Mn at 1.80 Å